Islamophobia: An Interview with AFIC President Keysar Trad

Practising Muslims pray five times a day. It’s one of the five pillars of Islam, referred to as Salat.
When they do so they kneel down and prostrate themselves, resting on a small mat and facing in the direction of Mecca: the holy city of Islam.
There were an estimated 1.7 billion Muslims around the globe in 2015, or around 23 percent of the world’s population. The majority perform this act of prayer daily.
And contrary to claims by the far-right that “Australia is in danger of being swamped by Muslims”, there were an estimated 476,000 Muslims in Australia at the last census, or just 2.2 percent of the nation’s population. Many of these people also pray in this manner every day.
Whether it’s at the Jama Masjid in Delhi, the Kowloon Mosque in Hong Kong or locally at the North Sydney Mosque, if you turn up at the right time of day, you’ll find devotees praying. It’s nothing unusual. In fact, it’s commonplace.
Praying equates radicalisation?
Channel Seven News presented some exclusive footage filmed at Goulburn Supermax Prison last week. The presenter declared that they were about to show radicalised Muslim inmates “openly practising the extreme beliefs that saw them gaoled.”
The program then cut to a clip reportedly evidencing this. The bombshell showed a group of about 20 inmates praying in the usual manner in an exercise yard.
Sure, these men are detained in the state’s toughest prison, and some have committed terrible crimes. But in the eyes of the informed, to say that praying in the usual manner is somehow proof they’re harbouring extremist sentiments is incorrect and irresponsible.
Indeed, such reporting does little more than fuel the flames of Islamophobia in this country.
Rising anti-Muslim sentiment
While sensationalist reporting about Muslims may achieve ratings, it is propagating anti-Muslim sentiment amongst the populace.
A 2016 University of South Australia study found that one in ten Australians are “highly Islamophobic.” While a 2015 study found Sydney Muslims are three times as likely to experience discrimination, than other Australians.
The vast majority of Muslims are law-abiding citizens. But if you believe the Channel Seven report, any Muslim who is found praying must be a radical.
The terrorist threat in Australia
Much of the Islamophobic media portrayals are linked to the threat of terrorism.
But as professor Greg Austin, from the UNSW Australian Centre for Cyber Security, pointed out in the Conversation, Australians are far more likely to be killed by a police officer or in a domestic violence incident, than a terrorist attack.
In this country, only three Australians over the last two decades have been killed in acts that could resemble terrorism.
Two people were killed during the tragic 2014 Martin Place siege, which was perpetrated by Man Monis, a person with no links to any terrorist organisation. Police made it clear that the act was not one of terrorism, but a heinous crime undertaken by a man with mental health issues. Another act was the killing of NSW police accountant Curtis Cheng by a 15 year-old-boy, who claimed allegiance to Islamic State.
Yet non-Muslim Australians are influenced to be fearful of Muslims, and to quickly assume that heinous crimes committed in public must be the work of Islamic terrorists. A recent example of this was the Bourke Street massacre, which was immediately reported as an act of Islamic terrorism when it was nothing of the sort.
Sydney Criminal Lawyers® spoke with Keysar Trad, president of the Australian Federation of Islamic Councils, about the rise of Islamophobia, the media propagation of it, and that controversial conversation he had on the Bolt Report last month.
Firstly, there was a report on Channel Seven News last week that showed Muslim men who were imprisoned in the Goulburn Supermax facility due to terrorist convictions.
Unrelated to the article above, numbers from a calculation:
# Heats of reaction (computed, gas phase, 298.15 K, from a machine-learned potential, ±0.8 kcal/mol)

reaction: type | reaction enthalpy (kcal/mol) | Gibbs energy of reaction (kcal/mol)
CC + CN(C)N1CCN(OC=O)CC1 ⇌ CC(=O)ON1CCN(N(C)C)CC1 + C: reverse of the exchange of groups with methane | -8.5 | -8.2
CC(=O)ON1CCN(N(C)C)C(Cl)C1 + Cl ⇌ CC(=O)ON1CCN(N(C)C)CC1 + ClCl: reverse of the chlorination of a saturated carbon | 29.0 | 28.3
CS(=O)(=O)N1CCN(OC(=O)CCl)CC1 + Cl ⇌ CC(=O)ON1CCN(S(C)(=O)=O)CC1 + ClCl: reverse of the chlorination of a saturated carbon | 22.4 | 21.2
CC(=O)ON1CCN(S(C)(=O)=O)CC1Cl + Cl ⇌ CC(=O)ON1CCN(S(C)(=O)=O)CC1 + ClCl: reverse of the chlorination of a saturated carbon | 30.9 | 30.2
CC(=O)ON1CCNC(Cl)C1 + Cl ⇌ CC(=O)ON1CCNCC1 + ClCl: reverse of the chlorination of a saturated carbon | 33.5 | 32.5
O=C(CCl)ON1CCNCC1 + Cl ⇌ CC(=O)ON1CCNCC1 + ClCl: reverse of the chlorination of a saturated carbon | 23.2 | 22.2
CC + CC(C)N1CCN(Br)CC1 ⇌ CC(C)(C)N1CCN(Br)CC1 + C: reverse of the exchange of groups with methane | -4.0 | -2.5
CC(C)(C)N1CCN(Br)C(Cl)C1 + Cl ⇌ CC(C)(C)N1CCN(Br)CC1 + ClCl: reverse of the chlorination of a saturated carbon | 29.8 | 29.1
CC + CC(C)N1CCN(C(=O)O)CC1 ⇌ CC(C)(C)N1CCN(C(=O)O)CC1 + C: reverse of the exchange of groups with methane | -3.6 | -2.1
CNC(=O)N1CCN(C(C)(C)C)CC1 + O ⇌ CC(C)(C)N1CCN(C(=O)O)CC1 + CN: reverse of the condensation of the acid with methylamine | 2.4 | 1.1
CC(C)(C)N1CCN(C(F)(F)F)CC1Cl + Cl ⇌ CC(C)(C)N1CCN(C(F)(F)F)CC1 + ClCl: reverse of the chlorination of a saturated carbon | 34.3 | 33.4
CC(C)(CCl)N1CCN(C(F)(F)F)CC1 + Cl ⇌ CC(C)(C)N1CCN(C(F)(F)F)CC1 + ClCl: reverse of the chlorination of a saturated carbon | 27.6 | 26.6
CC(C)(C)N1CCN(C(=O)O)CC1 + O ⇌ CC(C)(C)N1CCN(C=O)CC1 + OO: reverse of the oxidation of the C(=O)-H group with hydrogen peroxide | 82.1 | 80.7
CC(C)(CCl)N1CCN(C=O)CC1 + Cl ⇌ CC(C)(C)N1CCN(C=O)CC1 + ClCl: reverse of the chlorination of a saturated carbon | 27.7 | 27.0
CC + CC(C)N1CCN(CN)CC1 ⇌ CC(C)(C)N1CCN(CN)CC1 + C: reverse of the exchange of groups with methane | -3.6 | -2.2
CC(C)(C)N1CCN(C(N)Cl)CC1 + Cl ⇌ CC(C)(C)N1CCN(CN)CC1 + ClCl: reverse of the chlorination of a saturated carbon | 36.3 | 35.5

-----

## Calculated enthalpies of isomers (isolated molecules, 298.15 K)

### C6H10BrNO (±0.008 eV)

isomer	relative enthalpy (eV)
C/N=C(\CBr)CC(C)=O	0.000
C/N=C(/CBr)CC(C)=O	0.006

### C11H17N3O2 (±0.011 eV)

isomer	relative enthalpy (eV)
O=C[C@H]1CCC[C@@H](CCCc2cn[nH]n2)O1	0.000
O=C[C@H]1CCC[C@H](CCCc2cn[nH]n2)O1	0.117

### C10H17FN2O3 (±0.03 eV)

isomer	relative enthalpy (eV)
COC(=O)NC(=O)[C@H]1C[C@H](F)C[C@@H](CN)C1	0.000
CC(C)O/N=C/[C@]1(C(N)=O)CC[C@@H](F)CO1	2.337

### C10H20O2S (±0.01 eV)

isomer	relative enthalpy (eV)
CC(C)(C)[C@H]1CC[C@@H](S(C)(=O)=O)C1	0.000
CC(C)(C)[C@H]1CC[C@H](S(C)(=O)=O)C1	0.005

-----

Geometry, computed (isolated molecules, Å, at the energy minimum)

28
C11H13BO3
O -2.2311 -1.1500 -0.4766
H 0.0515 1.4872 -0.1526
C 2.0525 -1.7525 0.4387
C -1.9282 1.0578 -1.7833
H 1.0599 -0.2514 3.9828
H 0.8602 -0.4277 -3.2162
B -2.3951 0.2015 -0.5490
C 1.5477 -1.4700 -0.8158
C 1.8222 -0.8714 1.4982
H -3.3666 0.1880 1.1157
H -3.3886 2.5398 -1.4179
H -1.0910 0.7295 -3.7687
H 1.7359 -2.1576 -1.6305
O 2.3557 -1.2328 2.6933
H 0.9256 1.0055 2.0735
H -1.6970 -1.4903 -1.1972
C 0.2479 -0.0679 -2.3965
H 2.5678 0.6190 3.6069
H -2.3918 2.7645 -2.9613
O -3.0723 0.8215 0.4578
H 2.6077 -0.8253 4.6410
C 1.0970 0.2962 1.2790
C -0.8975 0.5663 -2.7138
C 0.5914 0.5644 0.0093
(end of the data)
The presenter said that the footage would show these men still “openly practising the extreme beliefs that saw them gaoled.” Then to prove this point they showed the inmates praying in the prison yard.
Mr Trad, in your opinion, is the practice of Muslim prayer proof that a person is holding radicalised beliefs?
On the contrary, the practice of Muslim prayer shows that a person is trying to bring peace into his life.
I pray five times a day. I pray in the open. Prayer makes me feel better about myself. It makes me feel that that I’m building a better connection with my creator. And as a result, I’m more conscious and more aware that God can see my actions and can hear my words. And that I’m accountable for everything that I do.
What that means is that prayer makes me watch out to make sure that I’m a good law-abiding citizen. That I’m not hurting anybody. That anytime I make a mistake and do something wrong, then I quickly try to make amends for it. I try to seek forgiveness and makes amends.
That’s what prayer does it reinforces that connection with God and that consciousness of God, and reinforces it upon me to improve myself and become a better person.
So why do you think this media report was putting those two things together: prayer and radicalised Islam?
Some sections of the media do that because they think this is what their viewers believe. And making such a negative correlation in relation to prayer is, in itself, propagating further Islamophobia.
You wouldn’t make that correlation with respect to Christian prayer. You wouldn’t say that just because a person is at mass, at Church, just because they’re there that this person is radicalised. You would never even think of suggesting something like that.
Why would you do it when it comes to Islam? It’s done because there is a clear situation of Islamophobia, or pandering to Islamophobia.
And do you think the Australian media has a tendency to fuel the flames of Islamophobia?
Sections of the media. Not all the media. I wouldn’t say all the Australian media, but sections of the media certainly do that regularly. The tabloid sections. This is the sort of popular type of journalism that relies less on tact and more on myths and perceptions.
You’ve been a critic of parts of the media for some years now. In the wake of the Cronulla Riots in 2005, you took Harbour Radio to court for alleged defamation over a broadcast on radio station 2GB.
Can you tell us a little about what actually was said on the radio? And what the outcome of the case was?
What happened, after the Cronulla Riots, I was invited by a group of students to speak at a peace rally on the Sunday after the riot.
In that speech – which I managed eventually to get a video of – I put the blame on the racist policies of the Howard government and also on tabloid journalism that perpetuates fear and misunderstanding amongst people.
So with that, I didn’t mention any specific section of tabloid journalism. But the crowd were yelling out, “2GB. What about 2GB?” I said, “There is one radio station.” But I didn’t say which station.
That day I also spoke at a peace picnic afterwards, and I went and spoke at the Carols in the Park in Sutherland, to try and promote understanding and put that racism behind us.
Basically, when I talk about tabloid journalism, it is to say to people, in a sense, don’t let it affect the way you deal with your friends, neighbours, colleagues and other sections of the society. Don’t let it do that.
Because a key point of the Cronulla riots is that it turned citizens against each other. It turns ordinary Australians against other ordinary Australians. On the basis of ethnicity.
According to the police, the people who were involved in the violence from the Shire did not have criminal records. So that adds to the concerns for me that ordinary citizens, who had clean records, were incited to violence, because they were made to hate fellow citizens on the basis of ethnic background.
And maybe to some extent religious identity.
Naturally, I had to raise that point.
Now the next day, I was attacked very savagely by Jason Morrison, who was filling in for Ray Hadley. And he said that I had exposed his reporter to danger. He explained that I was pointing at his reporter and saying, “These people are responsible.” And he explained that his reporter had to withdraw for his safety.
He, or somebody else at 2GB, tampered with the recording, so that it had static noise. And he apologised for the quality of the recording, because it had to be made from a distance.
Now I contacted the radio station. I had a meeting with their chief operating officer and she said to me at the time that Jason Morrison stands by what he said. That he had seen a video of the event. And in his spiel on the radio he said that he slow-mowed through it and checked the sound.
I worked very hard to find someone who would give me a copy. When I obtained a copy it showed very clearly that I never at any point pointed at their reporter and that the reporter did not withdraw. The reporter was holding the 2GB microphone in front of me until the very end of my speech.
Instead of stirring the crowd, I actually got the crowd to hug each other. And I did say, “Just to show the racists, let everybody embrace the person next to them and show them that the more they want to create hate amongst us, the more we are going to show love.”
Notwithstanding that, Jason Morrison went on an attack on me and called me dangerous and disgraceful and a myriad of other things.
So what was the outcome of the case?
The outcome of the case. Firstly, the jury gave me nine points that I was defamed. Then the judge said four of the points were true. He agreed with 2GB that I’m dangerous and disgraceful. And a couple of other things. And the other five points he said that they were insignificant compared to the dangerous implications. So I was not entitled to damages and I should pay 2GB’s costs.
So we went to the Court of Appeal and they overturned that. They said some of the points that implied an attack towards 2GB, he’s entitled to do.
2GB went to the High Court and they said the Court of Appeal used the wrong test. That they should have tested me on the basis of ordinary, decent Australians, with an average knowledge of world affairs. And not on the basis of right-thinking Australians. They said to judge me on the basis of right-thinking Australians is to apply the wrong test.
They remitted the matter back to the Court of Appeal. And the Court of Appeal said that we do not know what the High Court intended by this comment. But they know better than we do, so now we find you to be dangerous and disgraceful in the mind of ordinary decent Australians. But not to the same degree as the original trial judge.
And they ordered me to pay 2GB’s costs.
As you can see, the problem of this whole issue is that it seems to permeate through the system.
Last month, you also caused controversy, when you appeared on the Bolt Report and you were heard to say that beating your wife is ok as “a last resort.”
How do you account for having said this? And do you approve of violence against women?
No. I put out a media statement clarifying that. I do not approve of any violence against anybody. Not just against women, but anybody.
I’ve been an anti-violence campaigner for so many years.
If you view the entire segment – it was a live interview – and that question was in relation to a verse in the Quran. What is the meaning of that verse? And it was not in relation to what a person should or should not do, should their relationship start to disintegrate, or show signs of instability.
What I said to him is that the Quran shows that God is addressing human psychology and saying, if you find yourself in that situation do not resort to violence – try to talk it out, counsel, flowers, go to restaurants – all these sorts of things.
And Andrew Bolt said words to the effect, “Is this your last resort?” And I said, “It’s a last resort you never get to. You’re never meant to get to that.”
So what happened was the Daily Mail took that and said just focus on “last resort.” And they did not use the words that “you are never meant to get to that.”
The explanation again, in a society that is anxious about Islam, nobody was interested in viewing the entirety of the segment. They just focused on a tiny extract from it. And put their own spin on it.
In the course of that, I realised that the best thing to do, is rather than argue what’s been extracted and what should have been included in their reporting is to make an unequivocal statement condemning violence and clarifying that I oppose violence.
Now the treatment that I copped after that, clearly shows, that the media in Australia, if they are dealing with issues related to Muslims, or Muslim leaders, they can get away with murder, or character assassination.
If they can get away with character assassination, then there’s very little we can do about it.
And my personal case against 2GB is clear evidence that the system itself struggles very hard to give justice to Muslims, when the case involves powerful media organisations.
Pasted in at this point: calculated results
____________
## Electron affinities of radicals (computed, gas phase, 298.15 K, from a machine-learned potential, ±0.5 kcal/mol)

radical	anion	electron affinity (kcal/mol)
[CH2]C(=O)OCC#CCC	[CH2-]C(=O)OCC#CCC	42.2
CCC#C[CH]C(=O)O	CCC#C[CH-]C(=O)O	44.7
CCC#CCC[O]	CCC#CCC[O-]	45.8
CCC#CCC([O])=O	CCC#CCC(=O)[O-]	81.1
____________
Back to the piece.
So just to make it clear, you’re telling me that you don’t approve of violence against women in any capacity whatsoever?
No, I don’t. Of course, I don’t.
My next question is besides the tabloid media, you’ve got personalities like Sonia Kruger and politicians like Pauline Hanson calling on a ban for further Muslim immigration into Australia.
What sort of impact is this having on relations between Muslim and non-Muslim Australians?
That comment aside. Sonia Kruger has been to my house before. We didn’t have much of a conversation. At that time, she came with her crew to see whether doing a program on my work for the community would work for them.
And when they saw my humble lifestyle, and the humble conditions I live under, they thought that it would not particularly be pictorial for TV. They told me no. So the segment wasn’t done.
Now I have tremendous respect for Sonia. When she made that comment, I could see that poor Sonia was clearly impacted by the untruths that she had been bombarded with through ill-considered comments from politicians and through ill-considered media reporting.
So in my humble opinion, Sonia Kruger was simply a victim, who was repeating what she’d heard. And from that time, and now again, I would love the opportunity to sit down and have a chat with her. And answer any question that she might have.
And I know that if she gave me a fair hearing, she would realise that we make good Australians and we are an asset to the country.
And how do you account for Pauline Hanson?
-- calculated results --
____________
# Conformers, computed (gas phase, atoms numbered as in the SMILES, hydrogens last, from a machine-learned potential, ±0.004 eV)

## NC(=O)C1=C[C@H]1c1ccc(N)cc1

conformer,shape,relative energy (eV)
1,H14-N1-C2-O3 -171°; N1-C2-C4-C5 -161°; C5-C6-C7-C8 -150°; C9-C10-N11-H20 -27°,0.000
2,H14-N1-C2-O3 -170°; N1-C2-C4-C5 9°; C5-C6-C7-C8 -137°; C9-C10-N11-H20 157°,0.089

## C=C/C=C(/C(=O)C(C)C)c1ccc(C)cc1

conformer,shape,relative energy (eV)
1,C1-C2-C3-C4 178°; C3-C4-C5-O6 -19°; C4-C5-C7-C8 167°; C3-C4-C10-C11 119°,0.000
2,C1-C2-C3-C4 -177°; C3-C4-C5-O6 -178°; C4-C5-C7-C8 79°; C3-C4-C10-C11 56°,0.033
3,C1-C2-C3-C4 177°; C3-C4-C5-O6 -177°; C4-C5-C7-C8 -159°; C3-C4-C10-C11 124°,0.035
4,C1-C2-C3-C4 -178°; C3-C4-C5-O6 38°; C4-C5-C7-C8 -83°; C3-C4-C10-C11 62°,0.144


Bond dissociation enthalpy by substituent, computed (gas phase, 298.15 K, from a machine-learned potential, ±0.6 kcal/mol):

| substituent | molecule | product | bond dissociation enthalpy (kcal/mol) |
| --- | --- | --- | --- |
| formyl | N#CC(N)(C=O)Cc1ccc(N)cc1 | N#C[C](N)C=O + [CH2]c1ccc(N)cc1 | 48.7 |
| carboxy | N#CC(N)(Cc1ccc(N)cc1)C(=O)O | N#C[C](N)C(=O)O + [CH2]c1ccc(N)cc1 | 53.3 |
| propynyl | CC#CC(N)(C#N)Cc1ccc(N)cc1 | CC#C[C](N)C#N + [CH2]c1ccc(N)cc1 | 54.0 |
| H | N#CC(N)Cc1ccc(N)cc1 | N#C[CH]N + [CH2]c1ccc(N)cc1 | 62.7 |
| methoxymethyl | COCC(N)(C#N)Cc1ccc(N)cc1 | COC[C](N)C#N + [CH2]c1ccc(N)cc1 | 62.8 |
| fluoro | N#CC(N)(F)Cc1ccc(N)cc1 | N#C[C](N)F + [CH2]c1ccc(N)cc1 | 73.3 |
____________
Look, I’d say Pauline Hanson is a different kettle of fish. We saw Pauline Hanson say similar things about Asians 20 years ago. And she apparently changed her mind, because she’s seen that it’s not politically expedient for her.
Pauline Hanson is showing the worst aspect of political populism. And I genuinely feel sorry for her, and sorry for the public who are impacted by her comments.
I would love to see political leaders work more to unite Australians, rather than divide Australians.
And then I’d like to ask, a lot of the Islamophobia in the media is connected to the threat of terrorism. In your opinion, should all Australians, both Muslim and non-Muslims, be concerned about the threat of terrorism in Australia coming from any part of the community?
Look we should always be vigilant and alert to potential threats. Nobody suspected that Man Monis would do what he did with the Sydney siege, even though, he was mentally disturbed, as it came out very clearly in the aftermath.
It was an act of terror that was brought on by sheer madness, rather than ill-considered political motives. He was a lone wolf, who was struggling for relevance in a society, where mental illness had directed his actions to a large extent.
But, we should be alert. We should always be alert. We should be careful.
How did a man who was under police watch, with all that history of mental illness, get his hands on a gun? I don’t know.
This is a question that other people should be answering. But it does highlight that we should be alert and vigilant.
And lastly, to rectify this discrimination that’s occurring against the Australian Muslim community, what do you think needs to happen to move forward?
Well look, what we need to do is be informed. We need to look at this matter and put yourself in the other person’s shoes.
Would you believe it was fair to be tarnished with a broad brush like this? And I think, the more we get people to talk to each other… What we used to do was programs where we got members of all backgrounds to come and talk to each other. We used to get hundreds and hundreds of people together.
We need to focus on face-to-face, personal contact a little more. We need to make sections of the media a little more accountable for their accuracy in reporting. We need to impress on people that they need to be responsible, as that would be in the best interest of Australia as a nation.
The best interest is to try to build cohesion of mutual respect, appreciation of differences that are more often than not positive and helpful, and we’ll find that we become a far more successful and far more productive nation.
The way we are heading, at the moment, it seems that Islamophobia is affecting half a million people – Muslims and non-Muslims – and the negative feelings are not good to have. They translate into depression and into other forms of mental illness: paranoia, apprehension, suspicion, exaggerated fear.
And it’s all the pathway to various forms of mental illness. And the people who perpetuate that are really responsible. We won’t be able to eliminate criminal behaviour by creating more mental illness.
We need to make it very clear to everybody that crime is crime, whether it’s politically-motivated or not, it is a crime. And our policing bodies need to be sufficiently resourced to protect, without giving away our fundamental human rights.
Part of the way that we as a nation have attempted to address this problem is by chipping away at some of the basic freedoms that we’re supposed to protect.
I think that’s going down the wrong path, and that is indirectly making us become more like some of those third world countries that have been going backwards, rather than forwards.
Mr Trad thanks very much for taking the time out to speak with us today. And best of luck with your future endeavours promoting greater relations between Australia’s Muslim and non-Muslim communities.
You’re welcome. Thank you.